People seem to miss the point when it comes to deciding whether or not the Scouts are "Discriminating"...
It's not the inclination that's the issue -- whether it's normal or not. Giving in to that inclination is the issue. A heterosexual male who "can't help himself" when it comes to sleeping around with any and every female he can bag is just as unfit to be a Scout Leader as somebody practicing the gay lifestyle. A Scout Leader needs to be an unquestioned model of morality to every boy in his charge. And as long as there are religions which consider homosexual activity immoral, an avowed gay CANNOT be such a model. (And we can't ignore the religious source of morality -- The first duty a Scout pledges to fulfill is Duty to God.)
There are many behaviors which, if practiced in public, would be grounds for dismissal of a Scout Leader that nobody would question. A Scoutmaster busted on drug charges would be out in a minute. A peeping tom Scoutmaster? Not for long! How long would your committee keep a leader that showed up drunk?
If we investigate that last one a bit more I think we'll see what the real issue is (or should be) here. More studies show that tendency toward alcoholism is to some extent genetic. In other words alcoholics are born that way. But the problems don't arise until they give in to the urges and start drinking. That's where the immoral behavior is. A "recovered" alcoholic, on the other hand, would be perfectly acceptable as a moral role model. In fact, the ability to overcome adversity and defeat that tendency day after day could make one an even stronger role model than a person with no "problems" to overcome.
Now, someone will post about how this parallel is worthless because homosexuality is not a "problem". It's the homosexual community that says its not a problem. Most alcoholics "don't have a problem" either until their lives fall apart around them. If enough alcoholics got together and lobbied Congress that their "lifestyle" was truly acceptable and not to be discriminated against, would we all just kick the dirt with our toes and say "yeah, I guess..." before wandering away? We're doing it now.
One last comment about the characters in Scout's Honor film... While everyone may be praising the "bravery" of the young Scouts for speaking out for what they feel is an injustice, we need to remember another point of the Scout Oath is being trounced here.
A Loyal Scout would be taking the message of injustice inside the organization to attempt to sway Council, Regional, and National leadership. A Loyal Scout would not be running around telling the world that the Scouts are discriminating against anyone -- or that they're wrong thinking. If a Loyal Scout failed to persuade those in power, he would either accept the result, or keep trying WITHIN THE ORGANIZATION. And a Loyal Scout would certainly not use the uniform and emblems of his organization as tools in his fight to undermine the organization.
I have a lot of respect for Steve Cozza for taking on the fight he's chosen. I give him a lot of credit. But I think that he abdicated his right to wear the Boy Scout Uniform, and particularly the Eagle rank emblem when he did so. He's fortunate that his Board of Review apparently didn't want the controversy of denying him. As for David Rice, I also feel for him -- but I'm sure he knew this was a possibility -- and I'd lay odds he was warned before his termination. He, too, chose his own path.

**Exercise**
Copy the lines below from the one with "C(/CC1CC1)=N\CC1CC1: 0.0" on.

**Given**
+++
## Computed enthalpies of isomers (isolated molecules, 298.15 K)

### C13H18F3N3OS (±4 kJ/mol)

isomer: enthalpy above the lowest of these (kJ/mol)
NC[C@@H]1CCCC[C@H](C(F)(F)F)[C@@H]1Oc1nccc(S)n1: 0.0
C[C@@H]1CC[C@@H]2C[C@@H](C(F)(F)F)S[C@H](Oc3nc[nH]n3)C[C@H]21: 33.6

### C10H15N (±0.9 kJ/mol)

CC#C/C=C/N(C)CC1CC1: 0.0
CC#C/C=C\N(C)CC1CC1: 4.9

### C7H8BFO3 (±2 kJ/mol)

Cc1cc(OB(O)O)ccc1F: 0.0
OB(O)OCc1ccc(F)cc1: 15.0
OCc1cc(F)ccc1B(O)O: 113.7

### C9H15N (±0.8 kJ/mol)

C(/CC1CC1)=N\CC1CC1: 0.0
C(/CC1CC1)=N/CC1CC1: 16.5

### C7H9NO3S (±2 kJ/mol)

O=C(O)N(CCO)c1cccs1: 0.0
COc1cccc(S(C)(=O)=O)n1: 78.1
C#CC[C@@H]1C(=O)N[C@H]1S(C)(=O)=O: 244.0
C[S@@](=O)C/C(=N/O)c1ccco1: 294.0

### C8H12N2OS (±2 kJ/mol)

CC(C)(C)c1nc(C(N)=O)cs1: 0.0
CC(C)NC(=O)Nc1cccs1: 46.4
CC(=O)Nc1cscc1N(C)C: 109.0
CC(=O)Nc1ccc(N(C)C)s1: 128.6
CC(C)NC(=S)Nc1ccco1: 132.9
CN(C)c1ncccc1[S@@](C)=O: 213.1
+++

**Solution**
C(/CC1CC1)=N\CC1CC1: 0.0
C(/CC1CC1)=N/CC1CC1: 16.5

### C7H9NO3S (±2 kJ/mol)

O=C(O)N(CCO)c1cccs1: 0.0
COc1cccc(S(C)(=O)=O)n1: 78.1
C#CC[C@@H]1C(=O)N[C@H]1S(C)(=O)=O: 244.0
C[S@@](=O)C/C(=N/O)c1ccco1: 294.0

### C8H12N2OS (±2 kJ/mol)

CC(C)(C)c1nc(C(N)=O)cs1: 0.0
CC(C)NC(=O)Nc1cccs1: 46.4
CC(=O)Nc1cscc1N(C)C: 109.0
CC(=O)Nc1ccc(N(C)C)s1: 128.6
CC(C)NC(=S)Nc1ccco1: 132.9
CN(C)c1ncccc1[S@@](C)=O: 213.1